Exercise:
Copy the lines further on exactly.

Given:
+++
Relaxed crystal structure (calculated, ±5 kJ/mol per atom)

### CeP5
Space group P2_1/m (No. 11), 12 atoms in the conventional cell
Cell: a = 4.926 Å, b = 9.604 Å, c = 5.492 Å, β = 103.82 °
Ce ×2 at 0.0273 0.2500 0.3631; neighbours 9 P at 3.01–3.86 Å, 4 Ce at 4.93–5.06 Å
P ×2 at 0.2904 0.2500 0.9169; neighbours 2 P at 2.21 Å, 3 Ce at 3.01–3.86 Å
P ×4 at 0.3796 0.9104 0.0403; neighbours 3 P at 2.16–2.21 Å, 1 Ce at 3.03 Å
P ×4 at 0.2910 0.9637 0.3963; neighbours 2 P at 2.16–2.21 Å, 2 Ce at 3.03–3.07 Å
Volume 126.1 Å³ per formula unit, formation energy -372 kJ/mol

* * *

Relaxed crystal structures (±0.05 eV/atom)

### AgCrTiS4
Space group Cmcm (No. 63), 28 atoms in the conventional cell
Cell: a = 7.017 Å, b = 10.820 Å, c = 7.198 Å
Ti ×4 at 0.0000 0.0000 0.0000; neighbours 6 S at 2.40–2.45 Å
Cr ×4 at 0.0000 0.6450 0.2500; neighbours 4 S at 2.17–2.31 Å
Ag ×4 at 0.5000 0.8554 0.2500; neighbours 4 S at 2.46–2.55 Å
S ×8 at 0.2643 0.5177 0.2500; neighbours 1 Cr at 2.31 Å, 2 Ti at 2.45 Å, 1 Ag at 2.55 Å
S ×8 at 0.5000 0.7210 0.5252; neighbours 1 Cr at 2.17 Å, 1 Ti at 2.40 Å, 1 Ag at 2.46 Å
Volume 136.6 Å³ per formula unit, formation energy -0.704 eV/atom

### BiH54Si6C18N4Cl
Space group C2/c (No. 15), 672 atoms in the conventional cell
Cell: a = 16.692 Å, b = 8.800 Å, c = 44.696 Å, β = 91.57 °
Volume 820.3 Å³ per formula unit, formation energy -0.211 eV/atom

### GdCuPb
Space group P6_3mc (No. 186), 6 atoms in the conventional cell
Cell: a = 4.560 Å, c = 7.344 Å
Gd ×2 at 0.0000 0.0000 0.4856; neighbours 6 Cu at 2.96–3.50 Å, 6 Pb at 3.12–3.30 Å, 8 Gd at 3.67–4.56 Å
Cu ×2 at 0.3333 0.6667 0.3005; neighbours 4 Pb at 2.71–3.04 Å, 6 Gd at 2.96–3.50 Å
Pb ×2 at 0.3333 0.6667 0.7139; neighbours 4 Cu at 2.71–3.04 Å, 6 Gd at 3.12–3.30 Å
Volume 66.1 Å³ per formula unit, formation energy -0.581 eV/atom
Same arrangement of atoms: TmCuPb, HoAuSn, PrZnIn, SmAgPb


## Polymorphs of CaLaFeBiO6 (computed, ±7 meV/atom)

1) Pc, 131.7 Å³ per formula unit, relative energy 0 meV/atom; a = 5.608 Å, b = 5.832 Å, c = 9.777 Å, β = 124.5 °
   Ca: 8 O at 2.35–2.88 Å
   La: 9 O at 2.39–3.34 Å
   Fe: 6 O at 2.01–2.06 Å
   Bi: 6 O at 2.17–2.22 Å
   O: 1 Fe at 2.01–2.06 Å, 1 Bi at 2.17–2.22 Å, 1 to 2 Ca at 2.35–2.88 Å, 1 to 2 La at 2.39–3.34 Å
2) F-43m, 134.5 Å³ per formula unit, relative energy 203 meV/atom; a = 8.133 Å
   Ca: 12 O at 2.88 Å
   La: 12 O at 2.88 Å
   Fe: 6 O at 1.95 Å
   Bi: 6 O at 2.12 Å
   O: 1 Fe at 1.95 Å, 1 Bi at 2.12 Å, 2 La at 2.88 Å, 2 Ca at 2.88 Å
3) Pc, 140.0 Å³ per formula unit, relative energy 96 meV/atom; a = 5.811 Å, b = 5.751 Å, c = 10.019 Å, β = 123.2 °
   Ca: 7 O at 2.34–3.01 Å
   La: 6 O at 2.31–2.54 Å
   Fe: 6 O at 1.79–2.19 Å
   Bi: 4 O at 2.13–2.29 Å
   O: 1 Fe at 1.79–2.19 Å, 0 to 1 Bi at 2.13–2.29 Å, 1 La at 2.31–2.54 Å, 1 to 2 Ca at 2.34–3.01 Å
4) P1, 143.9 Å³ per formula unit, relative energy 95 meV/atom; a = 5.481 Å, b = 5.605 Å, c = 5.791 Å, α = 92.7 °, β = 111.2 °, γ = 116.3 °
   Ca: 7 O at 2.33–3.02 Å
   La: 6 O at 2.36–2.49 Å
   Fe: 5 O at 1.81–1.93 Å
   Bi: 5 O at 2.07–2.66 Å
   O: 0 to 1 Fe at 1.81–1.93 Å, 1 to 2 Ca at 2.33–3.02 Å, 1 La at 2.36–2.49 Å, 0 to 1 Bi at 2.07–2.66 Å
5) P1, 140.3 Å³ per formula unit, relative energy 132 meV/atom; a = 5.348 Å, b = 5.788 Å, c = 6.022 Å, α = 61.7 °, β = 63.9 °, γ = 63.2 °
   Ca: 7 O at 2.38–2.93 Å
   La: 6 O at 2.31–2.44 Å
   Fe: 6 O at 1.84–2.19 Å
   Bi: 4 O at 2.17–2.28 Å
   O: 1 Fe at 1.84–2.19 Å, 0 to 1 Bi at 2.17–2.28 Å, 1 to 2 Ca at 2.38–2.93 Å, 1 La at 2.31–2.44 Å
+++

Solution:
Relaxed crystal structure (calculated, ±5 kJ/mol per atom)

### CeP5
Space group P2_1/m (No. 11), 12 atoms in the conventional cell
Cell: a = 4.926 Å, b = 9.604 Å, c = 5.492 Å, β = 103.82 °
Ce ×2 at 0.0273 0.2500 0.3631; neighbours 9 P at 3.01–3.86 Å, 4 Ce at 4.93–5.06 Å
P ×2 at 0.2904 0.2500 0.9169; neighbours 2 P at 2.21 Å, 3 Ce at 3.01–3.86 Å
P ×4 at 0.3796 0.9104 0.0403; neighbours 3 P at 2.16–2.21 Å, 1 Ce at 3.03 Å
P ×4 at 0.2910 0.9637 0.3963; neighbours 2 P at 2.16–2.21 Å, 2 Ce at 3.03–3.07 Å
Volume 126.1 Å³ per formula unit, formation energy -372 kJ/mol

* * *

Relaxed crystal structures (±0.05 eV/atom)

### AgCrTiS4
Space group Cmcm (No. 63), 28 atoms in the conventional cell
Cell: a = 7.017 Å, b = 10.820 Å, c = 7.198 Å
Ti ×4 at 0.0000 0.0000 0.0000; neighbours 6 S at 2.40–2.45 Å
Cr ×4 at 0.0000 0.6450 0.2500; neighbours 4 S at 2.17–2.31 Å
Ag ×4 at 0.5000 0.8554 0.2500; neighbours 4 S at 2.46–2.55 Å
S ×8 at 0.2643 0.5177 0.2500; neighbours 1 Cr at 2.31 Å, 2 Ti at 2.45 Å, 1 Ag at 2.55 Å
S ×8 at 0.5000 0.7210 0.5252; neighbours 1 Cr at 2.17 Å, 1 Ti at 2.40 Å, 1 Ag at 2.46 Å
Volume 136.6 Å³ per formula unit, formation energy -0.704 eV/atom

### BiH54Si6C18N4Cl
Space group C2/c (No. 15), 672 atoms in the conventional cell
Cell: a = 16.692 Å, b = 8.800 Å, c = 44.696 Å, β = 91.57 °
Volume 820.3 Å³ per formula unit, formation energy -0.211 eV/atom

### GdCuPb
Space group P6_3mc (No. 186), 6 atoms in the conventional cell
Cell: a = 4.560 Å, c = 7.344 Å
Gd ×2 at 0.0000 0.0000 0.4856; neighbours 6 Cu at 2.96–3.50 Å, 6 Pb at 3.12–3.30 Å, 8 Gd at 3.67–4.56 Å
Cu ×2 at 0.3333 0.6667 0.3005; neighbours 4 Pb at 2.71–3.04 Å, 6 Gd at 2.96–3.50 Å
Pb ×2 at 0.3333 0.6667 0.7139; neighbours 4 Cu at 2.71–3.04 Å, 6 Gd at 3.12–3.30 Å
Volume 66.1 Å³ per formula unit, formation energy -0.581 eV/atom
Same arrangement of atoms: TmCuPb, HoAuSn, PrZnIn, SmAgPb


## Polymorphs of CaLaFeBiO6 (computed, ±7 meV/atom)

1) Pc, 131.7 Å³ per formula unit, relative energy 0 meV/atom; a = 5.608 Å, b = 5.832 Å, c = 9.777 Å, β = 124.5 °
   Ca: 8 O at 2.35–2.88 Å
   La: 9 O at 2.39–3.34 Å
   Fe: 6 O at 2.01–2.06 Å
   Bi: 6 O at 2.17–2.22 Å
   O: 1 Fe at 2.01–2.06 Å, 1 Bi at 2.17–2.22 Å, 1 to 2 Ca at 2.35–2.88 Å, 1 to 2 La at 2.39–3.34 Å
2) F-43m, 134.5 Å³ per formula unit, relative energy 203 meV/atom; a = 8.133 Å
   Ca: 12 O at 2.88 Å
   La: 12 O at 2.88 Å
   Fe: 6 O at 1.95 Å
   Bi: 6 O at 2.12 Å
   O: 1 Fe at 1.95 Å, 1 Bi at 2.12 Å, 2 La at 2.88 Å, 2 Ca at 2.88 Å
3) Pc, 140.0 Å³ per formula unit, relative energy 96 meV/atom; a = 5.811 Å, b = 5.751 Å, c = 10.019 Å, β = 123.2 °
   Ca: 7 O at 2.34–3.01 Å
   La: 6 O at 2.31–2.54 Å
   Fe: 6 O at 1.79–2.19 Å
   Bi: 4 O at 2.13–2.29 Å
   O: 1 Fe at 1.79–2.19 Å, 0 to 1 Bi at 2.13–2.29 Å, 1 La at 2.31–2.54 Å, 1 to 2 Ca at 2.34–3.01 Å
4) P1, 143.9 Å³ per formula unit, relative energy 95 meV/atom; a = 5.481 Å, b = 5.605 Å, c = 5.791 Å, α = 92.7 °, β = 111.2 °, γ = 116.3 °
   Ca: 7 O at 2.33–3.02 Å
   La: 6 O at 2.36–2.49 Å
   Fe: 5 O at 1.81–1.93 Å
   Bi: 5 O at 2.07–2.66 Å
   O: 0 to 1 Fe at 1.81–1.93 Å, 1 to 2 Ca at 2.33–3.02 Å, 1 La at 2.36–2.49 Å, 0 to 1 Bi at 2.07–2.66 Å
5) P1, 140.3 Å³ per formula unit, relative energy 132 meV/atom; a = 5.348 Å, b = 5.788 Å, c = 6.022 Å, α = 61.7 °, β = 63.9 °, γ = 63.2 °
   Ca: 7 O at 2.38–2.93 Å
   La: 6 O at 2.31–2.44 Å
   Fe: 6 O at 1.84–2.19 Å
   Bi: 4 O at 2.17–2.28 Å
   O: 1 Fe at 1.84–2.19 Å, 0 to 1 Bi at 2.17–2.28 Å, 1 to 2 Ca at 2.38–2.93 Å, 1 La at 2.31–2.44 Å